Bufflehead - Part-3 - Cabin and Cockpit
design by Gary Lepak
Part-1 - Part 2 - Part 3 - Part 4
Well, Bufflehead is getting close to launching, but behind schedule as expected. I've been hard at it but you know how these things go. I now have the rudder and daggerboard built and am about to paint. So of course today it has to rain. Oh well, it gave me the chance to finish this report. These pictures show the construction of the cabin, cockpit, and lockers. Comments are below each picture. (click images for larger views)
The empty hull after turning right side up and removing the particle board molds. The cedar strip chines are yet to be glassed. The 2x2's hold the shape temporarily until the interior is installed. |
The first bulkhead in the bow forms a self-draining anchor locker.
Looking aft, the first piece of 1/2" balsa core is being cut to size. the chines have been glassed with two layers of 6 oz. |
<<<
## Stick-man of single atoms of C and N, C10N8, calculated

Start (Å):
C 1.36 -0.09 0.04
C 0.70 1.21 -0.01
C -0.75 1.37 0.03
C -1.40 -0.03 0.05
C -0.78 -1.26 -0.06
C 0.61 -1.23 -0.04
N 0.05 -4.32 -0.05
N 0.05 -5.77 -0.04
C -3.26 -0.32 0.04
C -2.14 -1.33 -0.03
C 1.79 -2.60 0.11
C 3.29 -2.54 0.03
N -2.46 -9.46 0.00
N -1.76 -8.45 0.10
N -0.97 -7.33 0.00
N 0.92 -7.30 0.02
N 1.63 -8.41 0.05
N 2.33 -9.55 -0.02

Relaxed: C10, N6 and N2
Energy released: 16.8 eV, ±2%

Heated to 2200 K, 1.5 ps at each temperature: C10N, N3 and 2 N2

-----

Conformers of O=C(O[C@@H]1CCNC1)C1CCCC1 (computed, isolated molecules, atoms numbered as in the SMILES, hydrogens last, ±0.4 kJ/mol)

| conformer | shape | ΔE (kJ/mol) |
| --- | --- | --- |
| 1 | O1-C2-O3-C4 2°; C2-O3-C4-C5 -174°; O1-C2-C9-C10 16° | 0.0 |
| 2 | O1-C2-O3-C4 2°; C2-O3-C4-C5 -174°; O1-C2-C9-C10 25° | 0.1 |
| 3 | O1-C2-O3-C4 -2°; C2-O3-C4-C5 -171°; O1-C2-C9-C10 91° | 1.0 |
| 4 | O1-C2-O3-C4 -2°; C2-O3-C4-C5 -81°; O1-C2-C9-C10 98° | 1.7 |
| 5 | O1-C2-O3-C4 1°; C2-O3-C4-C5 -172°; O1-C2-C9-C10 138° | 2.9 |
>>>
Facing forward, the inside of the forward bulkhead showing an opening for an inspection plate below the anchor well. The balsa core has been covered with plastic sheet and is being vacuum bagged to the bottom. After that cured I glued a layer of 1/4" ply over the balsa to finish the sandwich. This makes the bottom stiff enough to not need any framing for the 6'8" length of the cabin area. The sole/bunk is 6'8" long, about 4'10" wide at the head and 2' wide at the foot. |
The bulkhead that will form the aft side of the cabin is installed temporarily to hold up the 1x2's that will support the balsa sandwich deck. The center 1x2 will be removed later and the other two left in. There is about 1 1/2" to 5' of camber to the deck. |
The first layer of 3mm okoume marine ply is layed over the deck supports but glued to the underside of the sheer stringer with a strip of wood glued up under it. The sheer stringer will form a toe rail. There is a 3mm buttblock already glued on the inside of the transverse joint in the deck ply. Then the balsa core is glued down and after that cures, the top layer of 3mm ply completes the sandwich.
The deck is done. The hardworking boatbuilder takes a well-deserved break in the cabin with the aft bulkhead removed to make deck installation and framing easier. The vertical strips on the topsides are frames made of 1x2s. The edges of the deck and sole sandwiches are visible. Headroom in the cabin is 34" at the sides, plenty for a sloucher like this. I'm quite happy with the size of the cabin. |
Back to work! The main bulkhead has been glued in. Another layer of 1/4" ply has been glued to the inside of the bottom, making it 1/2" thick. The daggerboard case divides two water ballast tanks that will hold about 22 gallons each. The sole of the cockpit is 8 1/2" above the bottom, and should be a couple inches above the waterline when loaded to max displacement at about 1,800 lbs. The daggerboard case is 24" long allowing for a foam crash block behind the 17" wide daggerboard. A plug will be made to fill the slot flush with the bottom when rowing to cut down turbulence. |
The well for the Mirage pedal drive is installed with the removeable box that holds the drive sitting in it. When not in use the well will be plugged at the bottom. |
The cockpit lockers are installed. A 6 gallon water jug here for scale. I may try shifting two 6 gallon jugs of water to the windward side when needed for more righting moment. The Mirage drive well may be handy for other uses. I could stick a handheld depth sounder in there when needed, make a glass bottom box for viewing underwater terrain, fish through it for small fish, dump gray water,
etc. If the Mirage drive proves useless for this size boat I may try a Seacycle or some other unit, or just stick to rowing and close off the well. |
Another view of the cockpit lockers. There is one athwartships at the aft end of the cockpit, then the aft locker to deck level behind that. So altogether there are 6 separate watertight areas to above the waterline, 8 if you count the two water ballast tanks. The worst case would be a flooding of the cabin which is the largest single area of the boat. The locker tops are not waterproof, but will be gasketed and held tight enough to hopefully hold out water long enough for the boat to right itself from a knockdown. |
The main hatch and dropboard are made of recycled 1/4" acrylic sheet and pieces ripped from recycled tongue and groove oak flooring. The red webbing strap is for raising and holding the drop board at different levels. The mast is intended to go just to starboard of the hatch, braced against the cabin bulkhead. |
View from the roof. The aft compartment is self bailing, and will hold an anchor and perhaps a collapsed inflatable raft. The bow compartment isn't quite complete in this picture, as there will be a little solid area at the bow with an anchor cleat. |
~~~
# Enthalpies of isomers (computed, gas phase, 298.15 K)

## C6H5BN2O2 (±2 kJ/mol)

| isomer | relative enthalpy (kJ/mol) |
| --- | --- |
| N#Cc1cccnc1B(O)O | 0 |
| N#Cc1ccncc1B(O)O | 19 |
| C#COB(O)c1cccnn1 | 329 |

## C10H12FNO (±1 kJ/mol)

| isomer | relative enthalpy (kJ/mol) |
| --- | --- |
| C#C[C@H](F)O[C@H]1CNC[C@@H]1C#CC | 0 |
| C#C[C@H](F)O[C@@H]1CNC[C@H]1C#CC | 0 |
| C#C[C@H](F)O[C@@H]1CNC[C@@H]1C#CC | 1 |
| C#C[C@H](F)O[C@H]1CNC[C@H]1C#CC | 11 |

## C7H13NO3 (±0.9 kJ/mol)

| isomer | relative enthalpy (kJ/mol) |
| --- | --- |
| COC/C=N/C(=O)CCOC | 0 |
| COC/C=N\C(=O)CCOC | 1 |

## C6H10O2S (±0.8 kJ/mol)

| isomer | relative enthalpy (kJ/mol) |
| --- | --- |
| CC/C(O)=C/C(=O)CS | 0 |
| CC/C(O)=C\C(=O)CS | 39 |

## C13H10N6O4 (±4 kJ/mol)

| isomer | relative enthalpy (kJ/mol) |
| --- | --- |
| CCc1ccc(C(=O)O)c2cnc(OC(=O)c3nnn[nH]3)nc12 | 0 |
| CC(=O)NC(=O)c1cc(CC(=O)c2cnc(C=O)nn2)cnn1 | 164 |
| C=C(Oc1nccc2conc12)C(=O)n1cnc(NC(C)=O)n1 | 193 |

## C5H8BNO6 (±2 kJ/mol)

| isomer | relative enthalpy (kJ/mol) |
| --- | --- |
| O=C(O)CCC(=O)O/N=C/B(O)O | 0 |
| CC(=O)O/C=N\OC(=O)CB(O)O | 20 |
| COC(=O)/C=N/OC(=O)CB(O)O | 54 |

## C16H22N4O2 (±1.3 kJ/mol)

| isomer | relative enthalpy (kJ/mol) |
| --- | --- |
| C#C[C@H]1CNC[C@H]2C[C@H](C#CO)[C@@]23[C@@H]1C[C@H](CN)N3/C=N/O | 0 |
| C#C[C@H]1CNC[C@@H]2C[C@H](C#CO)[C@]23[C@H]1C[C@@H](CN)N3/C=N\O | 39 |
| C#C[C@H]1CNC[C@H]2C[C@@H](C#CO)[C@]23[C@@H]1C[C@@H](CN)N3/C=N/O | 103 |
| C#C[C@H]1CNC[C@H]2C[C@@H](C#CO)[C@]23[C@@H]1C[C@H](CN)N3/C=N\O | 123 |

## C13H12ClF3N2O2S (±1.3 kJ/mol)

| isomer | relative enthalpy (kJ/mol) |
| --- | --- |
| FC(F)(F)O[C@]1(Cl)Cc2n[nH]cc2C[C@@H]1OCc1ccsc1 | 0 |
| FC(F)(F)O[C@]1(Cl)Cc2n[nH]cc2C[C@H]1OCc1ccsc1 | 4 |


Geometry and vibrations of CCO[C@]1(C(N)=O)[C@H]([P@@](C)[C@H](NC)S(N)(=O)=O)CC[C@@H]1[Si](C)(C)C, C14H32N3O4PSSi, computed (isolated molecules, Å, at the energy minimum)

56
C14H32N3O4PSSi
C -1.272 -2.765 -0.543
P -1.170 -1.863 1.055
H -0.908 -3.799 2.458
H 1.102 -1.831 3.147
H -1.901 2.173 -0.516
H 1.805 1.205 -0.353
H -1.755 -3.721 -0.346
H -4.312 1.591 -0.638
C 0.082 -0.517 0.763
H 3.062 3.554 -1.214
C 2.473 3.298 -2.096
C 0.006 0.172 -0.618
H 0.515 -2.319 5.380
O -1.308 0.296 -1.151
C 0.235 -3.012 4.590
H -1.909 -2.179 -1.201
H 0.190 1.794 -3.783
C 0.751 1.508 -0.372
H 0.499 4.739 0.078
O 1.855 -1.194 -1.359
H -0.460 2.596 1.096
H 2.542 4.132 -2.797
H 0.750 0.400 2.615
H -0.941 0.667 2.294
H 0.685 -1.346 -3.544
H 1.081 -0.945 0.785
H 1.219 2.437 1.545
C -2.226 1.131 -0.459
H -1.086 4.354 -0.588
N 0.245 -0.746 -2.870
C -3.571 0.958 -1.123
H -1.301 2.307 -2.989
H -0.322 -2.972 -1.027
C 0.038 0.606 1.819
N 2.275 -2.905 1.067
H 2.207 -2.562 0.110
C -0.269 2.588 -3.196
H -0.686 -0.399 -3.014
H 0.917 -3.863 4.595
H -0.774 -3.365 4.803
H 0.054 5.306 -1.530
S 1.154 -4.032 1.480
H -3.898 -0.078 -1.049
H 2.936 2.427 -2.562
H -3.517 1.233 -2.176
C -0.030 4.467 -0.836
H 3.197 -3.239 1.309
H -2.282 0.841 0.592
C -0.192 -3.026 2.161
Si 0.698 2.938 -1.634
C 0.387 1.912 1.075
H -0.281 3.493 -3.808
O 1.748 -4.766 2.559
N 0.214 -2.281 3.326
O 0.663 -4.731 0.333
C 0.786 -0.667 -1.645
~~~
Back to the page.
The boat as pictured here weighed 450 lbs, so I expect the added rudder, rig, and daggerboard to bring it up around 550.
I hope to launch by the end of the month. Theoretically it could float and be rowed now, but I am resisting temptation and will get it painted and at least a rudimentary experimental rig of some sort on it first. |